In the same moment, an entirely new yet inherently familiar scent reached me… Night blooming rose. My nostrils flared as I breathed deeply, trying to detect every note of this salivating scent of citrus.

I continued to play, fervor increasing, as if rising to challenge whoever had seemingly pulled my soul back into its body. A flash of sable hair, olive skin, and a dark emerald dress stirred something inside me, like a great beast awakening for the first time in millennia. My eyes tracked the creature as a predator would its prey. My hunger increased with each passing moment until recognition settled on my chest like a fucking boulder.


No. No. No.

Not her.

Despite the dread of destiny working through my body in painful knots, I found my eyes were securely locked onto the creature, entirely unable to look away. Without thought, I found my song shifting into something seductive and filled with longing. It was a wholly new song, and thanks to the expertise of myolana kah’heithey fell in seamlessly.

My vision flashed in and out of the present like a light flickering on and off until it settled briefly.

The searing pain of a blade dragging across my throat. Blood sprayed across my female’s front. I dropped to one knee, clutching my throat.

I felt a grin twisting across my face and my eyes darkening to black. My words little more than a rasp.

“Look how beautiful you are, covered in my blood.”

The vision was ripped away, replaced by the cosmos blossoming and withering before me… I barely managed to keep the music going and pulled at the only thread tethering me to this world.

What follows is a table of results that someone left in the article.
# Relaxed crystal structure (computed, ±0.05 eV per atom)

### IrGa3
Space group P4_2/mnm (No. 136), 16 atoms in the conventional cell
Cell: a = 6.522 Å, c = 6.513 Å
Ga ×4; neighbours 2 Ir at 2.46 Å, 8 Ga at 2.97–3.03 Å
Ga ×8; neighbours 3 Ir at 2.44–2.57 Å, 5 Ga at 2.57–3.03 Å
Ir ×4; neighbours 8 Ga at 2.44–2.57 Å, 1 Ir at 2.93 Å
Volume 69.3 Å³ per formula unit, formation energy -1.57 eV per formula unit


The present reality returned. Her body sang harmoniously to the music I was playing but could now only distantly hear. My heart pounded a frantic rhythm as I tried to steady myself.

Was my own soulbound destined to be the end of me?

I’d experienced far worse than a cut throat and survived.

As much as my rational mind repelled me from her… I couldn’t tear my eyes away. I couldn’t sever the cord that I knew tethered my soul to hers. And despite the alarms wailing their warning and that violent premonition, my eyes tracked her like a predator silently stalking its prey.

I held my breath as she moved with a mesmerizing feline grace. As if that thread I pulled to draw myself back to reality had also drawn her towards me, she danced closer and closer to the stage…

Until she stopped short.

In front of Roderick.

One of my brothers - not by blood but by something more - gifted him with a seductive smile through heavy-lidded eyes.

Possessiveness - the type I had never truly experienced until now - burned within me.

Until now, I’d considered myself an incredibly patient and reasonable male. Never the jealous type with previous females. Over the years, I’d managed to hone an unwavering sense of security and strength. Never truly felt attached to anyone or anything, with very little exception: my mother and myolana kah’hei.Many considered me aloof, but I felt that was reductive. The very nature of this realm was change.

And despite my love for my brother, in that moment, I felt rather murderous.

Roderick, of course, looked at her as though he’d just won a lottery. She leaned forward, whispering something in his ear before her lithe body moved closer against him as they began to dancetogether,and his handcaressedthe small of her back. My eyes narrowed, fury burning, as I watched his pinky and ring finger roam lower as though reaching towards her ample backside.

For the first time in more years than I could remember, my bow stuttered against the strings of my instrument, causing it to shriek out an unholynote. My playing stopped abruptly, myolana kah’heihalting their own performance as they threw shocked looks my way that I could only see through my peripheral vision.

My gaze was locked onto this she-devil, who had not even noticed me. How was it possible that she had this effect on me, and yet she hadn’t even batted an eye in my direction. The gods were indeed playing some kind of cruel joke on me.

Finally, her gaze lifted to mine as my eyes bore holes through her. Wary and distrustful, her jaw tightened. She rose defiantly at my glare that a lesser male or female would crumple beneath. And I was blessed in witnessing a flash of the beast awakening within her.

~~~
Relaxed crystal structure (calculated, machine-learned potential, ±4 kJ/mol per atom)

CsPuP2S7
Space group P2_1/c (No. 14), 44 atoms in the conventional cell
Cell: a = 10.055 Å, b = 12.491 Å, c = 8.992 Å, β = 90.99 °
Cs ×4 at 0.1007 0.6988 0.1344; neighbours 10 S at 3.43–4.52 Å
Pu ×4 at 0.3638 0.1418 0.6037; neighbours 8 S at 2.85–3.03 Å
P ×4 at 0.7608 0.6038 0.5250; neighbours 4 S at 2.00–2.12 Å
P ×4 at 0.3223 0.5341 0.7996; neighbours 4 S at 2.01–2.12 Å
S ×4 at 0.5831 0.8309 0.0763; neighbours 1 P at 2.02 Å, 2 Pu at 2.92–2.94 Å
S ×4 at 0.4868 0.0584 0.3215; neighbours 1 P at 2.02 Å, 2 Pu at 2.99–3.03 Å, 1 Cs at 4.52 Å
S ×4 at 0.6419 0.3113 0.1462; neighbours 1 P at 2.02 Å, 1 Pu at 2.88 Å, 2 Cs at 3.52–3.65 Å
S ×4 at 0.2626 0.9503 0.0735; neighbours 2 P at 2.12 Å, 1 Cs at 3.59 Å
S ×4 at 0.1432 0.0617 0.7868; neighbours 1 P at 2.00 Å, 1 Pu at 2.96 Å, 2 Cs at 3.55–3.94 Å
S ×4 at 0.1516 0.2932 0.6133; neighbours 1 P at 2.00 Å, 1 Pu at 2.85 Å, 2 Cs at 3.43–3.55 Å
S ×4 at 0.1765 0.0274 0.4236; neighbours 1 P at 2.01 Å, 1 Pu at 2.85 Å, 2 Cs at 3.49–3.55 Å
Volume 282.3 Å³ per formula unit, formation energy -1112 kJ/mol


Crystal structure (calculated, machine-learned potential, ±0.05 eV/atom)

Tl4FeC6N6
Space group P-1 (No. 2), 34 atoms in the conventional cell
Cell: a = 7.314 Å, b = 7.682 Å, c = 13.087 Å, α = 104.88 °, β = 91.92 °, γ = 98.47 °
Tl ×2 at 0.1504 0.9751 0.6461
Tl ×2 at 0.7175 0.4740 0.5853
Tl ×2 at 0.2406 0.4278 0.0654
Tl ×2 at 0.6620 0.0200 0.8441
Fe ×2 at 0.7705 0.4967 0.2501
C ×2 at 0.5780 0.6398 0.2515
C ×2 at 0.9539 0.3447 0.2426
C ×2 at 0.1246 0.3640 0.6130
C ×2 at 0.0760 0.3485 0.8157
C ×2 at 0.6249 0.3404 0.3180
C ×2 at 0.3349 0.6407 0.8863
N ×2 at 0.9827 0.2585 0.8605
N ×2 at 0.4572 0.7550 0.6357
N ×2 at 0.0578 0.2840 0.5276
N ×2 at 0.9329 0.7500 0.7583
N ×2 at 0.4050 0.7133 0.9719
N ×2 at 0.5461 0.2802 0.7530
Volume 350.5 Å³ per formula unit, formation energy 0.260 eV/atom

---

Crystal structures (±0.03 eV per atom)

KPrInSbO6
Space group F-43m (No. 216), 40 atoms in the conventional cell
Cell: a = 8.049 Å
K ×4 at 0.7500 0.7500 0.2500; neighbours 12 O at 2.85 Å
Pr ×4 at 0.2500 0.2500 0.7500; neighbours 12 O at 2.85 Å
In ×4 at 0.5000 0.5000 0.0000; neighbours 6 O at 2.08 Å
Sb ×4 at 0.0000 0.5000 0.0000; neighbours 6 O at 1.94 Å
O ×24 at 0.0000 0.2588 0.0000; neighbours 1 Sb at 1.94 Å, 1 In at 2.08 Å, 2 K at 2.85 Å, 2 Pr at 2.85 Å
Volume 130.4 Å³ per formula unit, formation energy -22.40 eV per formula unit

SrF2
Space group P6_3/mmc (No. 194), 6 atoms in the conventional cell
Cell: a = 4.103 Å, c = 5.663 Å
Sr ×2 at 0.6667 0.3333 0.7500; neighbours 11 F at 2.37–2.83 Å
F ×2 at 0.0000 0.0000 0.0000; neighbours 6 Sr at 2.76 Å
F ×2 at 0.6667 0.3333 0.2500; neighbours 5 Sr at 2.37–2.83 Å
Volume 41.3 Å³ per formula unit, formation energy -12.32 eV per formula unit


Crystal structures (computed, from a machine-learned potential, ±0.05 eV per atom)

### Na2Zn2SiGe2S5O24
Space group P1 (No. 1), 108 atoms in the conventional cell
Cell: a = 8.151 Å, b = 8.165 Å, c = 21.942 Å, α = 89.55 °, β = 89.29 °, γ = 60.31 °
Na: neighbours 6 to 7 O at 2.19–3.05 Å
Zn: neighbours 4 to 6 O at 1.83–2.20 Å
Si: neighbours 4 O at 1.57–1.67 Å
Ge: neighbours 6 O at 1.71–2.02 Å
S: neighbours 4 O at 1.43–1.55 Å
O: neighbours 0 to 1 Si at 1.57–1.67 Å, 0 to 1 Zn at 1.83–2.20 Å, 0 to 2 Na at 2.19–3.05 Å, 0 to 1 S at 1.43–1.55 Å, 0 to 1 Ge at 1.71–2.02 Å
Volume 422.8 Å³ per formula unit, formation energy -65.60 eV per formula unit

### NaLiCoPO4F
~~~
Back to the piece.

Roderick gave me a strange look, eyes bouncing between us as I addressed the crowd, and he wisely backed away from her.

“I must offer my sincerest apologies for the abrupt ending of our performance, but there is anurgentmatter I must tend to.”
